Stepping away from the ‘Blood Sugar Rollercoaster’


Over the past few weeks we had a look at the effect that blood sugar levels can have on the functioning of the brain.
I also drew attention to some of the best (and the worst!) ways to manage blood sugar levels.
This week’s article will conclude the ‘mini-series’ on blood sugar levels by summarising some of the key insights that were shared in the previous articles on this topic.
This will be done by highlighting the top ‘ADD/ADHD Blood Sugar steps’:
1. Be aware: It is very important that we continually remind ourselves of the fact that the brain is a major consumer of energy and that it is therefore also very sensitive to changes in the availability (or not) of glucose in the blood.
Oversupply will lead to the brain enacting ‘emergency measures’ to bring the levels back into line, while low blood sugar will almost inevitably lead to a reduction in brain function.
The role of impaired brain function in triggering the effects of ADD/ADHD has been established by many different studies.
Those dealing with these effects should therefore be very aware of anything that could lead to the brain struggling to function at optimum levels.
Blood sugar spikes and troughs obviously create ‘brain conditions’ that are far from ideal and should therefore be avoided as far as possible.
2. Be Proactive: Awareness without action will not get you very far in life. This is also true when it comes to being aware of the effects of blood sugar levels on brain function.
Your next step should therefore be to design your diet and lifestyle around strategies that will ensure balanced blood sugar levels. Some of the most important of these are:
•            Focus on Low-GI Foods: Foods with low values on the Glycemic Index (GI) release energy in slow and sustained ways (when compared to those that are higher up on the scale).
These foods are therefore your best insurance policy against the ‘blood sugar rollercoaster’.
Keeping a list of Low GI foods handy, and consulting it while planning your meals, can be one of the simplest, most effective, ways of changing your life for the better.
•            Eat less food, more often: One of the most common causes of blood sugar troughs (with the resulting binge-spike cycle) is the attempt by many people to go for hours without eating anything.
This ‘strategy’ can be very counterproductive and should be avoided at all costs.
You should rather reduce the amount you eat during your main meals and then ‘compensate’ by eating healthy snacks at set points during the day.
•            Identify, and deal with, the conditions behind binges: Most of us have a tendency to overeat during certain times and/or conditions.
Maybe it is when you watch a big game on television or if you go out to a favourite restaurant.
Making a mental map of these ‘danger points’ and putting a binge avoidance strategy in place before they occur can prove very effective as a means of staying off the rollercoaster in the first place.
Do not neglect protein: Protein can have a powerful stabilising effect when it comes to blood sugar levels.
It is therefore a very good idea to have some protein during breakfast as a means of starting your day on the right foot.
•            Avoid sugary drinks: One of the biggest causes of blood sugar spikes is the prevalence of sugary soft drinks in modern society.
Many of these drinks contain ridiculous amounts of sugar, leading to inevitable blood sugar spikes in those who drink them.
It may be difficult at first, but resolving to avoid ‘liquid candy’ could prove very beneficial over the long run.
3. Be Careful: There are many strategies for managing blood sugar levels that will harm rather than help over the long run. You should, for example, do your best to avoid the following:
•            Fad Diets: We are constantly inundated with new ‘secrets’ to long term dietary health. Some of these ‘secrets’ merely involve a restatement of fundamental principles and are therefore essentially harmless.
There are however other diets that move away from a balanced diet towards an overemphasis on a particular food group or type.
These diets may sometimes prove effective in the short run but will do nothing to improve your long term health prospects. Waiting for the next big thing will never be a substitute for getting the basics right!
•            Sugar substitutes: The ‘diet industry’ would have us believe that artificial sweeteners is all that we need on our way to balanced blood sugar levels.
The fact is that these products have not been proven to lead to long term weight loss. Many of them also contain suspect chemicals and should therefore be avoided at all costs.
Getting off the blood sugar roller coaster should be one of your highest priorities if you are dealing with the effects of ADD/ADHD.
Following this three step process (Be Aware – Be Proactive – Be Careful) should go some way towards helping you to keep your feet firmly on the ground!

Request:
Give each line further on that contains "hydrogen".

Material:
/*
Calculated conformers (gas phase, atoms numbered as in the SMILES, hydrogens last, ±0.1 kcal/mol)

C[S@@](=O)[N@@]1C[C@H]1C(=O)O

conformer: shape | energy above the lowest (kcal/mol)
1: C1-S2-N4-C5 -145°; C5-C6-C7-O8 -131°; C6-C7-O9-H16 7°; hydrogen bond O9-H···O3 1.63 Å | 0.00
2: C1-S2-N4-C5 -154°; C5-C6-C7-O8 152°; C6-C7-O9-H16 179° | 1.38
3: C1-S2-N4-C5 -158°; C5-C6-C7-O8 -36°; C6-C7-O9-H16 179° | 2.13
4: C1-S2-N4-C5 116°; C5-C6-C7-O8 19°; C6-C7-O9-H16 -179° | 3.23

16
C[S@@](=O)[N@@]1C[C@H]1C(=O)O conformer 1, 0.00 kcal/mol
C -1.62 -1.22 -0.85
S 0.10 -1.61 -0.56
O 0.87 -0.93 -1.63
N 0.21 -0.79 0.90
C 1.47 -0.13 1.21
C 0.22 0.67 1.10
C 0.06 1.78 0.08
O -0.36 2.84 0.48
O 0.42 1.61 -1.18
H -1.90 -1.72 -1.77
H -2.21 -1.59 -0.01
H -1.73 -0.14 -0.96
H 1.88 -0.35 2.19
H 2.18 -0.04 0.40
H -0.28 0.95 2.01
H 0.67 0.68 -1.40

16
C[S@@](=O)[N@@]1C[C@H]1C(=O)O conformer 2, 1.38 kcal/mol
C -0.33 -0.09 -2.30
S 0.78 -0.94 -1.18
O 1.74 0.07 -0.70
N -0.42 -1.22 0.01
C 0.09 -1.36 1.38
C -0.71 -0.17 1.00
C -0.11 1.21 0.92
O -0.54 2.06 0.20
O 0.86 1.41 1.82
H -0.70 0.80 -1.81
H -1.14 -0.77 -2.57
H 0.26 0.16 -3.18
H 1.15 -1.17 1.52
H -0.35 -2.16 1.95
H -1.76 -0.14 1.26
H 1.18 2.31 1.68

16
C[S@@](=O)[N@@]1C[C@H]1C(=O)O conformer 3, 2.13 kcal/mol
C -1.99 -1.05 0.30
S -0.30 -1.57 0.52
O 0.28 -1.70 -0.83
N 0.19 -0.11 1.24
C 1.63 0.17 1.19
C 0.69 1.00 0.41
C 0.76 0.96 -1.09
O 1.77 0.85 -1.73
O -0.45 1.19 -1.64
H -2.51 -1.88 -0.18
H -2.43 -0.85 1.27
H -2.01 -0.18 -0.34
H 2.24 -0.50 0.60
H 2.06 0.54 2.11
H 0.37 1.96 0.78
H -0.32 1.16 -2.60

16
C[S@@](=O)[N@@]1C[C@H]1C(=O)O conformer 4, 3.23 kcal/mol
C 0.68 -2.52 0.68
S 1.02 -0.78 0.44
O 1.88 -0.68 -0.74
N -0.60 -0.49 -0.13
C -1.43 0.40 0.69
C -0.88 0.88 -0.60
C 0.19 1.92 -0.53
O 0.87 2.16 0.44
O 0.30 2.58 -1.69
H 1.61 -2.98 1.03
H -0.10 -2.63 1.43
H 0.37 -2.93 -0.28
H -2.47 0.12 0.76
H -0.97 0.82 1.58
H -1.49 0.91 -1.48
H 1.02 3.22 -1.58

C[S@@](=O)[N@]1C[C@H]1C(=O)O

1: C1-S2-N4-C5 -89°; C5-C6-C7-O8 26°; C6-C7-O9-H16 179° | 0.00
2: C1-S2-N4-C5 -89°; C5-C6-C7-O8 -116°; C6-C7-O9-H16 7° | 0.63

16
C[S@@](=O)[N@]1C[C@H]1C(=O)O conformer 1, 0.00 kcal/mol
C 1.83 -1.98 -0.58
S 1.43 -0.30 -1.03
O 0.70 -0.39 -2.31
N 0.33 -0.11 0.27
C -1.05 -0.50 -0.00
C -0.68 0.94 0.02
C -1.03 1.75 1.22
O -1.19 1.31 2.33
O -1.16 3.05 0.91
H 2.53 -2.35 -1.31
H 2.26 -1.99 0.42
H 0.91 -2.57 -0.61
H -1.57 -0.91 0.85
H -1.26 -0.91 -0.98
H -0.64 1.46 -0.92
H -1.41 3.50 1.72

16
C[S@@](=O)[N@]1C[C@H]1C(=O)O conformer 2, 0.63 kcal/mol
C -2.47 0.30 0.66
S -0.89 0.06 1.47
O -0.83 -1.36 1.83
N 0.02 0.32 0.02
C 0.27 -0.87 -0.80
C 1.35 -0.28 0.04
C 2.43 0.54 -0.60
O 3.58 0.21 -0.59
O 2.00 1.66 -1.20
H -2.52 1.31 0.26
H -3.23 0.15 1.42
H -2.56 -0.45 -0.13
H 0.26 -0.69 -1.86
H -0.14 -1.80 -0.44
H 1.65 -0.85 0.91
H 1.06 1.75 -0.99

C[S@@](=O)[N@@]1C[C@@H]1C(C)(C)C

1: C1-S2-N4-C5 -156°; C5-C6-C7-C8 93° | 0.00
2: C1-S2-N4-C5 98°; C5-C6-C7-C8 94° | 3.39

C[S@@](=O)[N@@]1C[C@H]1CF

1: C1-S2-N4-C5 -151°; C5-C6-C7-F8 155° | 0.00
2: C1-S2-N4-C5 -156°; C5-C6-C7-F8 -98° | 1.37
3: C1-S2-N4-C5 114°; C5-C6-C7-F8 -88° | 3.97

16
C[S@@](=O)[N@@]1C[C@H]1CF conformer 1, 0.00 kcal/mol
C 1.81 0.03 1.34
S 1.67 0.04 -0.44
O 1.38 -1.34 -0.85
N 0.30 1.04 -0.47
C -0.60 0.86 -1.60
C -1.08 0.58 -0.22
C -1.44 -0.83 0.15
F -1.29 -0.99 1.53
H 1.94 1.05 1.69
H 2.69 -0.57 1.58
H 0.92 -0.42 1.77
H -0.90 1.77 -2.10
H -0.42 0.00 -2.23
H -1.67 1.34 0.28
H -2.49 -1.00 -0.08
H -0.81 -1.56 -0.34

16
C[S@@](=O)[N@@]1C[C@H]1CF conformer 2, 1.37 kcal/mol
C -0.23 1.09 -2.03
*/

Reply:
Calculated conformers (gas phase, atoms numbered as in the SMILES, hydrogens last, ±0.1 kcal/mol)
1: C1-S2-N4-C5 -145°; C5-C6-C7-O8 -131°; C6-C7-O9-H16 7°; hydrogen bond O9-H···O3 1.63 Å | 0.00